## Computed conformers (isolated molecules, atoms numbered as in the SMILES, hydrogens last, from a machine-learned potential, ±0.4 kJ/mol)

### C=CCCOCOCc1ccccc1

conformer,shape,ΔE (kJ/mol)
1,C1-C2-C3-C4 3°; C2-C3-C4-O5 -180°; C3-C4-O5-C6 165°; C4-O5-C6-O7 -69°; O5-C6-O7-C8 -63°,0.00
2,C1-C2-C3-C4 129°; C2-C3-C4-O5 -61°; C3-C4-O5-C6 -85°; C4-O5-C6-O7 76°; O5-C6-O7-C8 69°,2.00
3,C1-C2-C3-C4 -5°; C2-C3-C4-O5 -73°; C3-C4-O5-C6 178°; C4-O5-C6-O7 -73°; O5-C6-O7-C8 -71°,3.76
4,C1-C2-C3-C4 -117°; C2-C3-C4-O5 -179°; C3-C4-O5-C6 179°; C4-O5-C6-O7 -69°; O5-C6-O7-C8 -68°,4.00
5,C1-C2-C3-C4 1°; C2-C3-C4-O5 -179°; C3-C4-O5-C6 -179°; C4-O5-C6-O7 68°; O5-C6-O7-C8 66°,5.83

### C=CCCOCOCc1ccncc1

conformer,shape,ΔE (kJ/mol)
1,C1-C2-C3-C4 -130°; C2-C3-C4-O5 60°; C3-C4-O5-C6 80°; C4-O5-C6-O7 -80°; O5-C6-O7-C8 -68°,0.00
2,C1-C2-C3-C4 121°; C2-C3-C4-O5 65°; C3-C4-O5-C6 -174°; C4-O5-C6-O7 -65°; O5-C6-O7-C8 -66°,0.75
3,C1-C2-C3-C4 116°; C2-C3-C4-O5 172°; C3-C4-O5-C6 96°; C4-O5-C6-O7 -68°; O5-C6-O7-C8 -66°,3.23
4,C1-C2-C3-C4 -6°; C2-C3-C4-O5 -74°; C3-C4-O5-C6 173°; C4-O5-C6-O7 -75°; O5-C6-O7-C8 -70°,3.56
5,C1-C2-C3-C4 116°; C2-C3-C4-O5 -180°; C3-C4-O5-C6 -82°; C4-O5-C6-O7 -66°; O5-C6-O7-C8 -63°,5.31

### C=CCOCOCC(F)(F)F

conformer,shape,ΔE (kJ/mol)
1,C1-C2-C3-O4 0°; C2-C3-O4-C5 -177°; C3-O4-C5-O6 68°; O4-C5-O6-C7 63°; C5-O6-C7-C8 -176°,0.00
2,C1-C2-C3-O4 6°; C2-C3-O4-C5 84°; C3-O4-C5-O6 72°; O4-C5-O6-C7 65°; C5-O6-C7-C8 -177°,1.06
3,C1-C2-C3-O4 123°; C2-C3-O4-C5 179°; C3-O4-C5-O6 -69°; O4-C5-O6-C7 -65°; C5-O6-C7-C8 180°,1.73
4,C1-C2-C3-O4 5°; C2-C3-O4-C5 87°; C3-O4-C5-O6 73°; O4-C5-O6-C7 63°; C5-O6-C7-C8 -129°,1.94
5,C1-C2-C3-O4 4°; C2-C3-O4-C5 -176°; C3-O4-C5-O6 69°; O4-C5-O6-C7 80°; C5-O6-C7-C8 -83°,7.61

### C=CCOCOCC=O

conformer,shape,ΔE (kJ/mol)
1,C1-C2-C3-O4 -6°; C2-C3-O4-C5 -85°; C3-O4-C5-O6 -77°; O4-C5-O6-C7 -64°; C5-O6-C7-C8 80°,0.00
2,C1-C2-C3-O4 0°; C2-C3-O4-C5 178°; C3-O4-C5-O6 68°; O4-C5-O6-C7 64°; C5-O6-C7-C8 173°,0.46
3,C1-C2-C3-O4 1°; C2-C3-O4-C5 180°; C3-O4-C5-O6 69°; O4-C5-O6-C7 67°; C5-O6-C7-C8 76°,0.52
4,C1-C2-C3-O4 0°; C2-C3-O4-C5 -178°; C3-O4-C5-O6 74°; O4-C5-O6-C7 62°; C5-O6-C7-C8 -98°,1.72


Proton affinities (calculated, isolated molecules, 298.15 K, ±0.6 kcal/mol):

O=C(NCCc1ccccc1)c1cccc(O)c1:

ion formed: atom | proton affinity (kcal/mol)
- Oc1cccc(C(=[OH+])NCCc2ccccc2)c1: O | 221.9
- O=C(NCCc1ccccc1)c1cccc([OH2+])c1: O | 184.2

COC(=O)C(C)CO:

- COC(=[OH+])C(C)CO: O | 208.8
- C[OH+]C(=O)C(C)CO: O | 193.6

Write out the line before this that has "184.2".

- O=C(NCCc1ccccc1)c1cccc([OH2+])c1: O | 184.2

Quick A.N.- Okays y'all I decided to rewrite Heart Killers. I didn't like the way the last one was headed so I decided to start over. So here is the new version, which starts out a bit different. Hope you like :O

Summary: Fifteen-year-old Sylvia Peters is doing her best to become the school slut. And Dallas Winston seems like the perfect guy to make that happen…no body ever said sex was safe…

Rating: PG13 for some use of language and sexual content

Author: Volleyballlover (duh)

Heart Killers

The Begining

Sun shined through into my eyes as I walked out of Herman's Grocerwith a full bottle of vodka in my hands. Walking down the sidewalk I paced back and forth waiting for my best friend to arrive in her beat Volkswagen. This was always the typical ritual of Brooke: being late. It was no surprise…but I'm VERY impatient.

Sighing I opened up the bottle and took a small sip. The liquor burned the back of my throat as it went down. Ouch! Sun shinned brightly on my fair skin. All I could think was that I was probably going to get a sunburn before Brooke actually got here. Just what I needed before my first party.

Where the hell was she anyways? I mean we planned on meeting at three thirty and it was now three fifty-two. Typical Brooke. She was ALWAYS late (like I said) and she ALWAYS had some good excuse. That was what was so hate able about her.

Pacing back down the street I leaned my body against the wall of the building. I really didn't care if Brooke showed up. I'd just walk over to Dick's place. It wasn't like I didn't know where he lived. EVERYBODY in the hood knew where Dick Phillips lived. He was the guy with the dough, plus he wasn't too bad in bed (that is according to Brooke though, I'm still a virgin).

"SYLVIA!" I heard a loud honk. Looking up I saw the grinning face of my wild friend, Brooke, driving towards me. A small smile flashed across my face as she stopped her car.

Brooke Shrew was the coolest girl I'd ever met. We met this year, my freshman year of high school. And let me just say: Brooke is the CRAZIEST person that you'll ever meet. I mean she knows just about every guy in the hood (from sleeping with every one of them) and hates just about every girl in the hood (from fighting with them over guys).

"Sorry I'm late…I got caught up in the moment with Kevin," she apologized flashing me her pretty white teeth. Her brown curly hair was perfect even though she had just had a huge make-out session with her boyfriend, Kevin Jackson.

"No biggie," I replied as I hopped into the car. Brooke wasted no time as she drove off, burning some rubber. That was the coolest thing about Brooke: she wasn't afraid to be crazy.

Flipping down the mirror I applied some red lip-gloss and black eyeliner from Brooke's purse. "Fix your boobs, hun." Brooke said from the driver's side. Nodding, I 'pushed them up' a little. Brooke knew exactly what guys wanted…and she knew how to teach how me to do what they wanted. She was a professional and was only sixteen years old.

"Move it, asshole!" Brooke whined. Her finger was flashing this old guy the bird as we drove by. Laughing I put the mirror back up.

"So," Brooke began as she pushed a brown curl behind her ear, "Here are the guys attending…" the only reason why Brooke told me what guys were going was because I was still a virgin. And Brooke's #1 goal was to change that by the end of this summer, "…Dallas Winston, Kevin, who's mine, Dick Abraham, and yea. Very good selections…just watch yourself with Dallas Winston. He's a nasty little hood."

I nodded taking all of this into consideration. I remembered who Dally was from school but I had never met him...nor did I really care about him. Personally I really wanted my first time to be with Dick Abraham since Brooke had talked about how good he was in bed.

"Here we are!" Brooke shrieked as we came to a halt in front of some creepy looking house. It was a small one story with chipped tan paint and an old picked fence that was slowly eroding.

Cringing slightly I got out of the car and followed Brooke inside. She seemed to know what she was doing (at least by the look of her face she did). She led us both into a large living room where it was wall-to-wall people. I was a little scared. We passed by so many guys. And each one seemed more interested in the cleavage that my tank top was revealing than me. Music blared from the kitchen area, which was where we were headed, until…

"Brookie!" both Brooke and I turned our heads to the sound of a guy's voice.

"Oh God," Brooke moaned, "Curly Shepard." I nodded as I noticed a puny little curly haired boy come up to us. "Who's the babe?" he asked Brooke motioning his eyes towards me.

Brooke rolled her eyes, "Bug off, dork." Brooke grabbed my elbow and began to walk off into the kitchen.

"Aww, Brookie," Curly cried as he grabbed my other arm causing us to stop. Even though he was a really puny guy, he was pretty strong. "C'mon, honey…all I want is a little…" Curly's eyes got bigger as he looked at Brooke's boobs.

"Step off, asshole," Brooke cried as she pulled me free from Curly's grip. But that wasn't a good enough answer for dear Curly. No! Her followed us into the kitchen crying out things like "Oh Brooke, we had so much fun last time" or "C'mon Brooke, I love you!" each time Brooke pulled my arm harder as a sign for me to walk faster.

"Hey, Curly!" a voice bellowed from the dinning room.

"Thank God!" Brooke mumbled as she stopped walking. "It's his older brother, Tim." I nodded as I noticed both Tim and another guy walk over to us. Immediately Brooke fixed her hair and rubbed her lip-gloss in. "That's Dallas Winston on the left." I nodded. Dallas was pretty hot with his free blonde hair and nice build. I secretly wondered why Brooke told me to avoid him…he was so cute.

"Hey, Brooke," Tim said slyly as he glanced my way, "Is this little shit giving you a hard time?" he asked holding Curly up by his collar.

Brooke nodded but didn't say anything. I could feel the eyes of Dallas on my face but I didn't say anything. I just stared at Curly as Tim scolded him. It was actually pretty funny since Curly was so confident before and now he was so scared.

"I'm sorry," Tim said as he pushed Curly off in the direction of the front door, "The little ass can be really annoying sometimes." Brooke and I both nodded as Tim talked about his brother.

"So," Dally said suddenly. His voice made me jump. I had never heard it before…and now that I had, I realized how sweet it really was. It sounded like something I'd like to hear whispering to me in the middle of the night. "Who's your friend?" I looked straight into his ice-cold blue eyes. Though they weren't too inviting I still couldn't help but look inside of them.

Instantly I heard Brooke's voice snap, "She's my friend, Sylvia…and she's not available." She sounded defensive, like she didn't want him near me or something. But I couldn't figure out why. Dally seemed so sweet…why did she care?

"Oh," Dally's face turned into a frown. This disappointed me so for whatever reason I replied, "No, I'm free." I guess I figured that since I hadn't found Dick, Dally was just as good.

Brooke glared at me angrily. Her eyes screamed what-the-hell-are-you-doing but I ignored it and added, "I'm Sylvia Peters."

Dally grinned a small smirk and replied, "Dallas Winston." Leading me away from Brooke I followed him out into the backyard. Looking back, I could see Brooke glaring at me. She was pissed, but whatever. I was trying to become the next school slut and by the sounds of it I'd have to sleep with Dallas Winston to get there.

"So," Dally started as he led me to the deck, "Ya new 'round here?"

I shook my head, "No. I'm a freshman at the high school." Dally nodded, seeing how young I was. I mean I was only fifteen. He was at least seventeen…maybe that was why Brooke was so protective. Maybe she was worried that Dally was too old for me.

"Oh, I see," Dally, replied as he rubbed his fingers across my cheek. Instantly I tensed up. He was fast…I wasn't. This reminded me of a saying that my older sister had told me when I was younger: boys are like microwaves, they heat up in seconds, but girls are ovens they take time to heat up. And right now…that was what it was like.

"Ya want to…" Dally's eyes looked towards the house. I looked there as well. Wondering why he had brought me outside, I followed him inside. Leading me up the crowded steps, he held my clammy hand tightly. There were so many stoners and make-out couples. I was shocked. Maybe it was because this was my first party though…

"This way," Dally whispered into my ear as he led me down the hallway, passed all of the stoners and drunks, and into some bedroom. I knew exactly what he wanted. I remembered what Brooke had told me a few weeks before: never turn a guy down when he invites you inside a room. I guess this was what she meant…

Instantly Dally closed and locked the door. This made me nervous…what if I needed to get out? What if there was a fire? What if I died? Wait…I don't think you can die from your first time. Brooke didn't.

Dally came towards me, a smirk on his face. I smiled back, trying to hide how nervous I was…I mean I had no idea on what to do. But Dally seemed to because he began to shower me with kisses. He started at my neck and worked his way up to my lips where he kissed harder and more passionately. Leading me backwards, towards the bed, he pushed me against it…

There was the first chapter for y'all! I hope it was good…I liked it more. The story will start out a bit slower than the last one…but trust me the pace will quicken soon. Lol! Anyways please R&R! V-balllover :0